

Research of Tumorigenesis-related Genes,Anti-cancer Drugs and Cognitive Function of Ordinary People

【作者】 瞿家桂

【导师】 马原野;

Unrelated to the page above, a table of results:
=====
Relaxed crystal structure (computed, from a machine-learned potential, ±0.03 eV per atom)

Mn3B7BrO13
Space group Pca2_1 (No. 29), 96 atoms in the conventional cell
Cell: a = 8.674 Å, b = 8.654 Å, c = 12.271 Å
Mn ×4 at 0.2396 0.2479 0.7682; neighbours 4 O at 2.07–2.14 Å, 1 Br at 2.74 Å
Mn ×4 at 0.9895 0.5287 0.9909; neighbours 4 O at 2.10–2.15 Å, 2 Br at 2.77–3.36 Å
Mn ×4 at 0.0117 0.0284 0.4946; neighbours 4 O at 2.08–2.15 Å, 2 Br at 2.76–3.36 Å
B ×4 at 0.7452 0.4021 0.3239; neighbours 4 O at 1.44–1.56 Å
B ×4 at 0.5015 0.9960 0.2455; neighbours 4 O at 1.45–1.49 Å
B ×4 at 0.0461 0.7494 0.6447; neighbours 3 O at 1.37 Å
B ×4 at 0.0009 0.4968 0.2439; neighbours 4 O at 1.46–1.49 Å
B ×4 at 0.2426 0.7469 0.4977; neighbours 4 O at 1.45–1.49 Å
B ×4 at 0.2545 0.9006 0.8246; neighbours 4 O at 1.45–1.55 Å
B ×4 at 0.5957 0.2501 0.1736; neighbours 4 O at 1.45–1.54 Å
Br ×4 at 0.2413 0.2496 0.4909; neighbours 5 Mn at 2.74–3.36 Å
O ×4 at 0.5297 0.6595 0.7208; neighbours 2 B at 1.46 Å, 1 Mn at 2.07 Å
O ×4 at 0.0929 0.5570 0.8356; neighbours 2 B at 1.45 Å, 1 Mn at 2.12 Å
O ×4 at 0.1637 0.4753 0.2687; neighbours 2 B at 1.44 Å, 1 Mn at 2.14 Å
O ×4 at 0.5909 0.0379 0.3415; neighbours 2 B at 1.46 Å, 1 Mn at 2.08 Å
O ×4 at 0.6627 0.9862 0.7665; neighbours 2 B at 1.45 Å, 1 Mn at 2.13 Å
O ×4 at 0.8235 0.3744 0.9304; neighbours 2 B at 1.45 Å, 1 Mn at 2.10 Å
O ×4 at 0.4526 0.9073 0.6541; neighbours 2 B at 1.45 Å, 1 Mn at 2.10 Å
O ×4 at 0.5383 0.8318 0.2190; neighbours 2 B at 1.37–1.49 Å, 1 Mn at 2.13 Å
O ×4 at 0.8816 0.1750 0.0609; neighbours 2 B at 1.37–1.49 Å, 1 Mn at 2.15 Å
O ×4 at 0.0369 0.5917 0.6433; neighbours 2 B at 1.37–1.49 Å, 1 Mn at 2.15 Å
O ×4 at 0.3163 0.8625 0.4281; neighbours 2 B at 1.45 Å, 1 Mn at 2.11 Å
O ×4 at 0.3571 0.6802 0.5712; neighbours 2 B at 1.45 Å, 1 Mn at 2.11 Å
O ×4 at 0.7711 0.2502 0.7571; neighbours 3 B at 1.54 Å
Volume 230.3 Å³ per formula unit, formation energy −62.28 eV per formula unit
=====
-- end --

【作者基本信息】 中国科学技术大学 , 神经生物学, 2014, 博士

【摘要】 神经胶质瘤是一种恶性的颅内肿瘤,虽然目前在手术和放化疗方面有很大进展,但病人的预后依然很差。寻找特异性靶向神经胶质瘤的药物具有迫切性和临床应用价值。在本研究中,我们首先研究了神经胶质瘤细胞株C6的抗药性与致瘤性的关系。结果发现,只有Nestin阳性的C6细胞才能在SD大鼠脑内形成肿瘤,而Nestin阴性的细胞则没有致瘤能力,这提示Nestin可能与神经胶质瘤细胞的致瘤能力有密切联系。为了更好的研究神经胶质瘤的生物学特性,我们建立了一株人神经胶质瘤细胞系GBM-HSF。在这株细胞中,干细胞相关基因Nestin、 Klf4、Oct4、Sox2、Nanog,神经元标记分子β-tubulin Ⅲ和Map2以及肿瘤迁移相关基因CD26的表达均为阳性。同时,GBM-HSF细胞在条件培养基中可成球生长。流式细胞术的结果表明GBM-HSF细胞中存在对Hoechst33342有极强外排能力的SP细胞。这些结果都提示GBM-HSF细胞中有肿瘤干细胞的存在。该细胞系是研究神经胶质瘤以及肿瘤干细胞的一个非常好的工具。随后,我们集中研究了三种不同类型药物:氟代柠檬酸,褪黑素和尼克酸对神经胶质瘤的抑制和杀伤作用。结果发现,这三种药物在一定的浓度范围都可显著抑制和杀伤神经胶质瘤细胞。氟代柠檬酸通过抑制三羧酸循环来抑制小鼠神经胶质瘤细胞G422的增殖;褪黑素可显著抑制C6细胞的增殖,并且提高干细胞相关基因Nestin、Sox2和Bmi-1的转录水平;尼克酸则可通过持续提高细胞的内钙水平来诱导人神经胶质瘤细胞U251的凋亡,而同样浓度的尼克酸对神经元则无杀伤作用。这提示这三种药物对神经胶质瘤可能均有一定的治疗作用。在这三个药物中,尼克酸的选择性较好,因为其对神经元没有杀伤作用。而且尼克酸只有在酸性条件下才对U251细胞具有杀伤作用。肿瘤因其极高的代谢水平,其微环境通常都呈酸性,这就为尼克酸提供了一个天然的选择靶点。此外,我们对健康人群的大脑认知功能也做了相应研究。在对工作记忆和选择性注意的研究中,我们发现大脑可同时调节视觉工作记忆和听觉选择性注意,并且视觉工作记忆的负荷会对这一调节作用产生一定的影响。我们的结果表明大脑可整合处理来自不同感官通道的信息并以此来指导大脑对认知功能的执行。因为先前的研究表明神经胶质瘤会对人认知功能产生影响,我们的研究结果和方法对研究神经胶质瘤可能具有一定的指导意义。

【Abstract】 Glioblastoma multiforme (GBM) is the most common and most aggressive malignant primary brain tumor in humans. Despite recent advances in neurosurgery, radiation therapy and chemotherapy to treat GBM, the prognosis of this cancer is extremely poor. In the present study, the role of Nestin in the tumorogenesis of glioma cells was investigated. The results showed that, in C6glioma cells, only Nestin positive cells would initiate tumors in SD rat brain. This suggested that Nestin might play an important role in the ability of tumor initiation of glioma cells.To further study the biological characters of GBM, A new human glioma cell line designated GBM-HSF was established. Stem cell related genes, Nestin、Klf4、 Oct4、Sox2、Nanog; neuronal markers β-tubulin III and Map2; and the metastasis related gene CD26were all positively transcribed in GBM-HSF cells. GBM-HSF cells grew and formed tumor spheres in conditioned cultured medium. Side population (SP) cells, which had a strong ability to efflux the fluorescent dye Hoechst33342, were also detected in the cell line. These results suggested the existence of cancer stem cells (CSC) in this cell line, which was demonstrated to be a good tool to research the biological characters of GBM.Then we focus on the effects of fluorocitrate (FC), melatonin and nicotinic acid (NA) on glioma cells were tested in order to find effective and specific drugs to GBM. All three drugs were shown to significantly inhibit proliferation and to induce apoptosis of glioma cells. FC suppressed the proliferation of G422glioma cells through inhibiting the tricarboxylic acid cycle of the cells; Melatonin significantly inhibit the growth of C6glioma cells and increase the mRNA levels of stem cell related genes Nestin、Bmi-1and Sox2; NA induced the apoptosis of U251cells, but not neurons, through disrupting intracellular calcium homeostasis. These results indicate that all three drugs might have therapeutic effects on GBM.NA was the most specific among the three drugs, because it had no effect on the survival of neurons. Furthermore, NA induced apoptosis of U251cells only under the acidic conditions. Importantly, the microenvironment of tumors is also acidic due to the high metabolic rate of cancer growth, which may provide a natural target condition for NA.In an additional study, cognitive functions were investigated in healthy controls. The modulation of irrelevant auditory stimuli by the brain during a visual working memory (WM) task was evaluated. Visual WM was found to affect the processing of irrelevant auditory stimuli. Visual WM load was also found to play an important role in this process. These results suggested that the brain could integrate information from different sensory channels in order to guide the execution of cognitive functions. These findings and methodology may have implications for GBM research as previous studies have identified gliomas to influence the cognitive functions.


